Wednesday, September 3, 2014

Heading out....San Diego or bust!

 And off we the car packed, and teeny tiny spot for Bree in the back seat, taking Lulu to Camp Gramoom/Papa Paul and then off for Californ-ia.


It was hard for Bree to leave her doggie so we will have to send many pictures of her...

Bree's last night on the island

 Christi and Frank were camping out at Fort Casey so we had a little impromptu get together to send Bree off to college.  She wore he tiara to show everyone who is boss :-)

 Keystone ferry

 Drove by Ebey's Landing on the way home.  goodness how beautiful!

Then we worked on finishing getting the car packed.

Tuesday, September 2, 2014


 My cousin Ed, who works for Jump Street, has a bunch of Segway's at his house because Jump Street is making some Segway courses, obstacle courses and stuff.  So he brought them over to play with for the afternoon.  They are actually very easy to get the hang of, but....I had a little mishap and got all out of control and jumped off.  All turned out well but it made for very funny video.  Ugh.  (thanks Jordan)  These aren't just any Segway's.  These are OFF road ones.  One of them was stuck in turtle mode so it would only go 7 mph but the other one woudl go 12 mph.

 Ed giving me the tutorial...I was so worried, and getting a headache after a big hike but I sucked it up...and have the video to show for my efforts.  Ugh.

 Of course the boys got the hang of it right away and just rode off into the sunset...


J going "off road"

Last day hike

 David and I went for a hike on the last day there.  Beautiful morning.

 Can see a hazy Denver.

 'bout to die....

Monday, September 1, 2014

Aunt Billie & Uncle Dave's Farm

 Just out and about on the farm.  That limo has good memories back in the day...was in much better condition....when they all drove out to visit us.  Driving through McDonald's and Uncle Dave saying, 4th window is paying...and driving forward.

 Aunt Billie has goats, and chickens and turkeys and rabbits.

 Jonathon send some halibut down from Alaska where he is working and David grilled it up.  David grills a mean mean halibut, just FYI....

 Gram sleeps most of the time, but they get her up and bring her out in the living room with the people.  She doesn't interact or anything, except for the last visit where she was giggling as we were laughing so cousin Billie showed her the pictures of her dogs (Gram loved dogs) on her phone, where Gram then tried to eat her finger :-)  I think she just thinks that whatever they put in her hand, she needs to put in her mouth.  It was wonderful to see her. She is getting really wonderful, loving care there.  But she is tired.

 It was bedtime so Anthony helped Aunt Billie get Gram to bed.

 The farm house

 sunset at the farm.  Absolutely beautiful!

Pasted in at this point: a data listing
+++
## Proton affinities, computed (gas phase, 298.15 K, ±0.03 eV)

### O=C(NCOc1ccccc1)C1CCC2CCCC2C1

ion formed,atom,proton affinity (eV)
[OH+]=C(NCOc1ccccc1)C1CCC2CCCC2C1,O,9.372

### COP(=O)(OC)c1ncccc1C

ion formed,atom,proton affinity (eV)
COP(=O)(OC)c1[nH+]cccc1C,N,10.052
COP(=[OH+])(OC)c1ncccc1C,O,9.702

### CNc1ccc(C(C)C)c(C=CC2Cc3ccccc3C2)c1

ion formed,atom,proton affinity (eV)
C[NH2+]c1ccc(C(C)C)c(C=CC2Cc3ccccc3C2)c1,N,9.683
+++
-- end --

Us with Michael, Aunt Billie and Uncle Dave.

 Roasting s'mores at the fire pit.